Are you me? It's like the next thing you're gonna tell me is that you're a crazy big Kajiura fan.
Being one of those is just one flavor of having a good taste. Excellence deserves fandom.
Are you me? It's like the next thing you're gonna tell me is that you're a crazy big Kajiura fan.
He survived Sakura Trick and Lesbian Bear Storm though. He will be ok.
Yamihat was too strong for him though, took him out for months IIRC.
Hi there, AnimeGAF! Nice to meet you all!
I don't know where else to ask, so I've decided to ask here. Is it worth it start watching Digimon from the beginning if I have no nostalgia for it at all? They didn't show it here back in my childhood, Pokemon, Sailor Moon and Shaman King were my jam. Only encounter I had with the franchise was a godawful MMO. But I'm kind of interested now, and all the recent developments (movie series, PSP/Vita/3DS games, merchandise) look pretty great. So, are there any recommendations? Where to begin, what to watch, what not to? Should I bother at all?
Wait. What. For real? Is that a yes? lol!
I'm big enough a fan to join her FC and fly to Japan for her concerts.
Come to think of it, Kajiura has composed for quite a number of series that has yuri subtext.
I envy your job.
But yes Yuki Kajiura is my favorite anime music composer easily.
Wait. What. For real? Is that a yes? lol!
I'm big enough a fan to join her FC and fly to Japan for her concerts.
Come to think of it, Kajiura has composed for quite a number of series that has yuri subtext.
Gonna look for it on youtube and listen to some songs.
I think i may be missing SOMETHING.
You havent heard any Yuki Kajiura music?
She has worked with several groups like FictionJunction, Seesaw, and Kalafina.
I dont use to look for anime OST composers : / Just OPs and EDs. But good music is always welcome : D This video is awesome. Is that violinist from Your lie in April? Also I think the guitar girls with cat ears might be from Saekano.
this is basically telling me to watch both shows.
Are you saying you've never watched Your Lie in April, Cajun? Lawd!! Get on that! It's quickly become one of my favorite anime of all time. It got dangerously close to beating out Clannad as my favorite anime ever. So good. This video is awesome. Is that violinist from Your lie in April? Also I think the guitar girls with cat ears might be from Saekano.
this is basically telling me to watch both shows.
Hello to AnimeGAF. First post in here. I think I noticed a few fellow yuri goggles wearing gaffers.
Euphonium 5
The show to make me regret not joining the band back in school.
I really like Kumiko's many faces in the show. She's so awkward around Reina. The seiyuu did well in conveying her nervousness too. However, I must say that I don't like the direction they seem to be heading towards with Reina and the sensei. I hope I'm wrong about this... it would be nice if they kept the romance to a minimum and focused only on the band. By the way, what is the significance behind the hair flick that Reina did after apologizing for blowing her Trumpet while they were waiting for their turn?
Fate/Stay Night Unlimited Blade Works 2nd Season - Archer somehow escaping fromwhile in that condition, thenLancer's graspis maybe the most unbelievable thing I've seen in a Type-Moon universe show. And Carnival Phantasm had Beser-Car.landing the final blow on Caster,
I wouldn't worry about it. I haven't read the LN, but I think they'll keep Reina's (obvious) crush on Taki sensei to a minimum. It's just a gut feeling of mine.
Hi there, AnimeGAF! Nice to meet you all!
I don't know where else to ask, so I've decided to ask here. Is it worth it start watching Digimon from the beginning if I have no nostalgia for it at all? They didn't show it here back in my childhood, Pokemon, Sailor Moon and Shaman King were my jam. Only encounter I had with the franchise was a godawful MMO. But I'm kind of interested now, and all the recent developments (movie series, PSP/Vita/3DS games, merchandise) look pretty great. So, are there any recommendations? Where to begin, what to watch, what not to? Should I bother at all?
Just a minor tiff, but the Sound Euphonium series is a group of novels, not light novels. They're not categorized as such and I want to emphasize that the writing is of a higher quality than the light novels I've read. Takeda does a great job weaving many plots together, but she does have some weaknesses with giving enough time for characters to fully be fleshed out in such a huge cast. Thankfully some of that is solved by the additional novels.
English version all the way
i don't doubt the jpn version has a better ost... just... it's not mah digimans
This kinda jumped at me, seeing as ArcherIt seems you kinda missed the point of what Archer and Lancer were talking about after the whole Rho Aias vs Gae Bolg thing. Lancer realised what Archer was up to anddidn't escape and was, rather, let go.Points for having seen Carnival Phantasm thoughdidn't see a point in hanging around, as the purpose of him allying with Shirou and Rin was about to be fulfilled.![]()
I get that, but his job was expressly to keep Archer away from the fight because Rin and Shiro couldn't take all three of them. Caster wasn't defeated yet and there was no guarantee that Archer wasn't full of shit. And while he did complete that job, he immediately proved his untrustworthiness. Lancer's job wasn't done; he just trusted Archer to complete it when he really shouldn't have. The "right" move is finishing off Archer and then going for Caster himself. But then we couldn't have what's coming up with Archer.
This would be a fairer point if he wasn't dealing with a backstabbing traitor whose trustworthiness he decried at the start of the same fight. Who proceeded to backstab Caster, and then Rin once again, given another opportunity.
This, I guess, would have to be filed under the usual thing with the weird assumption how most of everything your enemy says is true. Like, how often in general do we have people contemplating that someone might actually be lying when something like this comes up, where anime and manga in general is concerned.
All those shocking reveals and "I am you father/bother/house cat" moments and everyone laps that shit up with zero filtering and doubt.
Ah sorry, my bad.
By the way, I've been meaning to ask a few questions, if you don't mind answering.
-How strong is the adaptation so far?
-How faithful is it?
-How do you feel about the overall characterization so far?
[simulation data, not part of this article]
## Mixtures of solids and their lowest-energy products at 0 K (calculated)

Nd2O3 + 3 Al = NdAl2 + NdAlO3
Formation energies (kJ/mol): Nd2O3 -1806.6; Al 0.0; NdAl2 -167.5; NdAlO3 -1795.7.
ΔE = 1×(-167.5) + 1×(-1795.7) − 1×(-1806.6) − 3×(0.0) ≈ -157 ± 15 kJ/mol

3 WBr4 + 4 Sm = 3 W + 4 SmBr3
Formation energies (kJ/mol): WBr4 -249.8; Sm 0.0; W 0.0; SmBr3 -828.6.
ΔE = 3×(0.0) + 4×(-828.6) − 3×(-249.8) − 4×(0.0) ≈ -2565 ± 40 kJ/mol

As2Se3 + PuSe2: no products of lower energy found

---

3 CuO + 2 Ga = 3 Cu + Ga2O3
Formation energies (kcal/mol): CuO -37.1; Ga 0.0; Cu 0.0; Ga2O3 -262.6.
ΔE = 3×(0.0) + 1×(-262.6) − 3×(-37.1) − 2×(0.0) ≈ -151 ± 4 kcal/mol

CeBr3 + BBr3: no products of lower energy found

Sb2S3 + OsS2: no products of lower energy found

HgCl2 + Au: no products of lower energy found

---

SrO + Tm2O3 = SrTm2O4   -0.22 ± 0.12 eV
Tm2S3 + 2 Tb = Tm + 2 TbS + TmS   -1.88 ± 0.2 eV
AsF3 + 3 Cs = As + 3 CsF   -8.26 ± 0.14 eV
RuS2 + Gd2S3: no products of lower energy found
PtS2 + SnS2: no products of lower energy found
EuF2 + Xe: no products of lower energy found

---

LuN + Ge3N4: no products of lower energy found
MoS2 + Pr2S3: no products of lower energy found
TbBr3 + RbBr: no products of lower energy found
3 EuBr3 + 2 Y -> 3 EuBr2 + Y2Br3   -7.77 ± 0.3 eV
GeBr4 + TaBr5: no products of lower energy found
2 MnO2 + Pd -> Mn2O3 + PdO   -0.40 ± 0.14 eV
PrF3 + Ga: no products of lower energy found
2 H2S + Ru -> 2 H2 + RuS2   -0.95 ± 0.4 eV
TlCl3 + PmCl3: no products of lower energy found
CsCl + HCl: no products of lower energy found

---

ScCl3 + W: no products of lower energy found
3 EuO + 2 OsO2 = Os + Eu3OsO7   -5.79 ± 0.2 eV
SnSe + Bi2Se3: no products of lower energy found
3 PdF4 + 4 Cr = 3 Pd + 4 CrF3   -30.58 ± 0.4 eV
In2Se3 + ZrSe2: no products of lower energy found
Lu2Te3 + BaTe = BaLu2Te4   -0.33 ± 0.2 eV

---

3 Hg2I2 + 2 Tb → 6 Hg + 2 TbI3
Formation energies (kcal/mol): Hg2I2 −27.47; Tb 0.00; Hg 0.00; TbI3 −138.54.
ΔE = 6×(0.00) + 2×(−138.54) − 3×(−27.47) − 2×(0.00) ≈ −195 ± 6 kcal/mol

BN + Ac: no products of lower energy found

TbBr3 + 3 Na → Tb + 3 NaBr
Formation energies (kcal/mol): TbBr3 −187; Na 0; Tb 0; NaBr −85.
ΔE = 1×(0) + 3×(−85) − 1×(−187) − 3×(0) = −68 ± 3 kcal/mol

LaCl3 + Zn: no products of lower energy found

GdCl3 + Hg: no products of lower energy found

BN + GaN: no products of lower energy found

CdCl2 + 6 NaCl → Na6CdCl8
Formation energies (kcal/mol): CdCl2 −94.2; NaCl −98.7; Na6CdCl8 −687.0.
ΔE = 1×(−687.0) − 1×(−94.2) − 6×(−98.7) ≈ −1 ± 3 kcal/mol

Nd2S3 + Dy → DyS + 2 NdS
Formation energies (kcal/mol): Nd2S3 −279; Dy 0; DyS −106; NdS −109.
ΔE = 1×(−106) + 2×(−109) − 1×(−279) − 1×(0) = −45 ± 5 kcal/mol
The article goes on here.
-How do you feel about the blatant ship baiting between the protagonist in Kousaka?
No. It's not even the OST, it's the dub in general with it's horrible chatter and bad lines...yikes.
Hi there, AnimeGAF! Nice to meet you all!
I don't know where else to ask, so I've decided to ask here. Is it worth it start watching Digimon from the beginning if I have no nostalgia for it at all? They didn't show it here back in my childhood, Pokemon, Sailor Moon and Shaman King were my jam. Only encounter I had with the franchise was a godawful MMO. But I'm kind of interested now, and all the recent developments (movie series, PSP/Vita/3DS games, merchandise) look pretty great. So, are there any recommendations? Where to begin, what to watch, what not to? Should I bother at all?
Are you saying you've never watched Your Lie in April, Cajun? Lawd!! Get on that! It's quickly become one of my favorite anime of all time. It got dangerously close to beating out Clannad as my favorite anime ever. So good.
As per Cornbread's good word and recommendation I started watching Clannad, thought I'd only get time this weekend, but my schedule opened up. Only watched one episode but I enjoyed what I saw. At first the 4:3 format and the character's eyes (something that I mentioned before) kinda bothered me, but just like a fellow gaffer said here, getting used to it is quite easy. So there's 20 something episodes, plus an entire other season afterwards and a movie. When should I watch the latter? After both seasons or in the middle of both? Trying not to do too much searching online so I don't get spoiled on anything.
Hello to AnimeGAF. First post in here. I think I noticed a few fellow yuri goggles wearing gaffers.
Sdburton reaction to that one made me avoid it completly , and i like yuri shows.
Seriously , Sdburton said that therewas too much ...
argh i can't even imagine.
You are right, I am watching it elsewhere now and it is 16:9....4:3 format? The show was aired widescreen when it aired. I think there were some stations that aired it 4:3 because it was 2007, but the BD and DVD releases were all 16:9, I'm pretty sure.
Anyway, first season, then second season, ignore the garbage movie. It's a half-baked attempt to tell the entire story in 90 minutes or so and it fails miserably. I think I'd like it more if it wasn't "Clannad," but it is, so bleh.
*Masterbates furiously*
I'm not really following the scene. Does that mean "Best Girl Mayaka & her slightly boring friends" will finally arrive in the west ?
Already picked up.It's going to be Danmachi isn't it.